Status: This is posted on other sites under the username "dismantlingsummer". If you see it posted by someone else unless stated that it actually me, please message me.


Chapter 1

Where do I begin?
If I start from the very beginning, you'll get every little detail my mind can possibly remember.
Every gruesome, demented detail.
It all started when I was 20. Just turned 20 years old. I had a great life, amazing friends and family.. I really couldn't ask for much more. I graduated high school, an honor roll student. I went on to college and got a diploma in graphic design. I had a good job even though it involved late nights and perverted men. Before you get the wrong idea, I was a bartender. I loved my life and I couldn't imagine any of this ever happening, until of course, he came along.
I awoke on Friday, mid afternoon. It was a late night.. a very late night. The club was packed, we were short staffed and of course an insane fight broke out. Glass and alcohol everywhere. Cops were called, the place was a mess. I didn't get home till almost 7am thanks to those fuckers keeping me all night, or should I say morning, for questioning. I couldn't really remember exactly what happened but I did recall someone getting seriously hurt. I crawled out of bed and made my way to the kitchen. Advil was definitely needed today. The pain in my head was excruciating. I hadn't had a hangover this bad since I first started bar tending. Now, most alcohol went down like water. Probably why I was in this state at the moment.
I popped two Advil in my mouth and took a sip of ice cold water to wash them down. The liquid hit the back of my throat and it was possibly the most refreshing thing I had ever felt in my life. I slowly made my way back to my room to take a shower. I reeked of alcohol and cheap cologne. The downside of being a bartender was definitely the old men who didn't know how to keep their hands to themselves.
I turned on the hot water and just stood under for almost half an hour. Letting the heat relax my muscles and clear my head. Once done washing the disgusting odor from my body I stepped out of the shower and dried my body and replaced my blue towel with pajama shorts and an old Motley Crue tshirt that I lived in as a teenager.
I looked at the time on my phone. 2:37pm, no texts or missed calls. Great, I had tons of time to just relax before having to get ready and head out to the club once again. I crawled back into my warm bed and turned on my TV that was perfectly placed on my wall. I flicked through the channels, continuously flicking and nothing seemed to catch my attention. After 5 minutes of constantly looking through the boring TV guide, I noticed The Shining was on and had only started 15 minutes ago. Not that it mattered, I knew the movie word for word.
Something always intrigued me about the way Johnny snapped in the movie and tried to kill his family. Something always interested me about murder. Not as in I wanted to go out and murder someone to see how it felt, but the murderers themselves. Why they did it, why they chose to do it the way they did, that sort of stuff.
Once the movie ended it was nearly 4:30pm and I decided since I was most likely going to be drinking again tonight, I should probably eat. I got up with a bit more energy this time around, since that shower and Advil really helped, and made my way to the kitchen for the second time to make something to eat. I looked around and nothing seemed too appealing to me so I settled on some left over Chinese from the evening before.
After stuffing my face, I figured it was about time to start getting ready. I wanted to go in a bit early tonight, have a few drinks on the house and see who else was hanging around in the VIP area of the club. Oh the perks of working in the towns most popular, high end club. There were always interesting people in the VIP area.
I curled my long dark brown hair into loose curls that cascaded down my back like waves. Light make up for the night. A little bit of eyeliner, bit of mascara, next to no eye shadow, and very light red lips. So light it hardly looked like I was wearing anything on them. I topped myself off with a red and black leopard print, strapless dress and clung to my body in all of the right places. I gave myself a once over in the mirror and decided if I could bring a guy home tonight thanks to this outfit, it was happening. Not that that was anything new, of course. I always met guys at the club, brought them home and never spoke to them again. Not that I was a player, if that's what you want to call it. But just because I didn't want a relationship. I was enjoying my life the way it was.
My phone ringing broke me from my gaze upon myself in the mirror. I checked the caller ID. Marley's name appeared on the screen. I slid my finger across my phone, answering her call and putting her on speaker.
"Yo Marls. What's up?"
"When is your sweet ass getting down to the club?!" Marley slurred into the phone. I laughed while I fixed my dress.
"Dude, it's not even 6 and you're already drunk? This is becoming a problem!" I said through my continuous laugh. This girl could party. I could hardly keep up with her most nights.. I honestly had no idea how she did it.
"Listen bitch, if you're not here by 7, I'm having shots without you. Now, you know how much I hate doing that without my beautiful best friend so you best be here to participate!" and she hung up the phone.
There was no arguing with her. I shook my head and locked my phone and went on a search for my black pumps.
Once I had my heels on, I gave myself a once over, again in the mirror just to make sure I looked okay. I tousled my hair a bit and applied a bit of gloss to my lightly colored lips and decided I best be on my way to the club before I had to deal with an angry Marley on my ass all night.
Locking up my apartment and making my way to the elevator, I debated did I want to catch a cab or walk the 5 blocks to work. As soon as the warm evening air hit my skin the idea of a cab completely left my mind. It was too beautiful outside to get in a smelly cab.
Along my journey to work, I got lots of stares from guys passing by, or cat calls from some in cars that drove by but I didn't pay much attention to it. Not to be conceited but it happened all the time. I learned to just ignore it. I looked at my phone to see that it was now 6:48. I picked up the pace a little to make it to the club by 6:50 and I succeeded.
The bouncers were already at the doors. Like I said, high end. Not just any dirt ball got in here, thankfully. It was usually the richer half of the city that got in, which I wasn't complaining because I made amazing tips thanks to them.
-- a table of results --
=====
## Computed bonds broken and formed (isolated molecules, 298.15 K, bond dissociation enthalpies in kJ/mol, from a machine-learned potential, ±2 kJ/mol)

COCOC(=O)CC(F)(F)F + ammonia (N) -> methylamine (CN) + O=C(CC(F)(F)F)OCO: ΔH -5.9 kJ/mol
  broken: C-O in COCOC(=O)CC(F)(F)F 347.7, N-H in ammonia (N) 448.6
  formed: C-N in methylamine (CN) 352.4, O-H in O=C(CC(F)(F)F)OCO 449.8
=====
I approached the two big men outside of the door and flashed them my white smile.
"Eugene, Mark. Nice to see you boys again."
"Likewise, Miss!" Mark replied, grabbing me to give me a hug as I made my way in through the doors of the club.
Since I didn't start my shift till 10, I had almost 3 hours to get shitfaced with my partner in crime, as soon as I managed to find her, that is. There weren't many people in here at the moment. The ones that were, I recognized. Regulars for the most part. They were hanging out at either the bar or in the more private booths with their friends, casually having drinks and talking.
I smiled to myself as I made my way across the empty dance floor and over to the bar. There was a new guy behind the bar. Or at least he had to be new since I didn't recognize him and I worked 6 out of 7 nights in this place.
He looked to be about 25 years old maybe. Tattoos all over his arms, bright grey eyes, a full grown beard, a septum piercing and spacers in his ears. He checked me out exactly how I checked him out. He flashed me a smile and leaned against the bar.
"Why hello, pretty lady. What can I get you this evening?" I admired the way he spoke, since he was working in a place I had a lot of love for. I didn't like when assholes got hired and were rude to people for no reason.
"Hm, that's a good question." I thought out loud. "I think I'll just take a beer for now. Something simple because it's gonna be a long night. I don't care what kind you grab. I like all of the choices you have to offer" I gave him another sweet smile as he grabbed a Dos Equis and took the top off for me.
"Here you are, that'll b-" I laughed and stuck out my hand for him to shake it.
"I'm Teri. I don't know if they warned you about me but I work here as well." He had a look of confusion at first but then I saw a wave of realization come over his face and he just let out a little laugh and shook my hand.
"Sorry about that. I've heard a lot about you. They praise you at this place. I hear you're very good at your job. I'm Daniel, by the way."
"Well it's very nice to meet you, Daniel. I'm sure we'll get to know each other by the end of the night" I gave him a sincere smile. "But, I'm headed to the VIP lounge on a hunt for my best friend. I'll see you in a bit!"
With that I spun on my heels and carried on my way to the lounge. I got to the big silver doors that were guarded by a big man in a tuxedo. As I walked up to him he was already opening the door for me.
"Thank you Gio!" I called back as I continued on into the lounge.
I took a sip of my beer as I rounded the corner of the lounge and saw quite a few people sitting around on the black leather couches with drinks, and nothing but smoke in the air. I instantly spotted my blonde haired best friend sitting on the lap of a brunette boy I couldn't remember ever seeing before. I shrugged it off. The boss always had new people, friends, monkeys or so I liked to call them since they did his dirty work.
"TERI!" Marley yelled from the lap of the tattooed, brunette boy she was sitting on, opening her arms for me to go in for a hug. Of course, I did, and gave her a kiss on the cheek.
"Baby you're so wasted already" I laughed while she flopped back down on the guy.
"Nonsense, Teri Bear" She giggled.
I turned to my boss who was sitting in the solo black chair, cigar between his lips and a glass of brandy in his hand.
"Jeremy." I smiled.
He nodded his head as if he was saying hello back to me.
Jeremy Winters. One of the most power men in the city. The owner of Exotica, the club I worked at, and many other restaurants scattered throughout the city. He wasn't married but had a lot of his play dates constantly around. I was never sure if these girls were aware he had like 10 of them going on at once but I never questioned because I didn't exactly care. Everyone feared him. Mostly because they knew he didn't fuck around. Get on his bad side and you were basically dead. Maybe not literally, as far as I knew, but pretty damn close, from the stories I've heard, anyway. I knew there was more to Jeremy than just clubs and other businesses, but I never asked. The less you know, the better.
"Ah Teri. Looking lovely as usual." Jeremy spoke through puffs of cigar smoke escaping from his lips.
"Why thank you." I said back, and I meant it. He was sincere with his compliment, as usual. He never hit on me or ever tried sleeping with me, so I respected him. He was good to me and thanks to him I loved my job.
"So, who's who? There are too many unfamiliar faces in here right now" I laughed.
Jeremy cleared his throat. "Well, Teri. There's Marley which I know you know since I can't keep you two apart. Hiring you both was a mistake because when together you're both trouble." He smirked. I knew he wasn't serious because he called us Double Trouble all the time.
"The one she is all over, that is my newest.. partner, Louis."
I looked over to this Louis character and nodded my head and gave him a sweet smile. He returned the gesture.
"Next to him," Jeremy spoke up again, "is Zayn. He's been a partner of mine for about 4 months. This is the first time he's been in the club though but I'm sure you'll be seeing more of him around since he's proved his loyalty."
I didn't know exactly what he meant by loyalty, and I'm sure I didn't really want to know.
I looked over at the one he called Zayn. Nice eyes, face in general, body, especially those tattoos I could see all over his arms. I flashed a small smile before looking back at Jeremy.
"And the one next to him, that's Harold, also a partner that has been around roughly the same amount of time as Zayn."
His eyes shot up at Jeremy. "Dude, I told you, Harry! Not Harold. Please."
Jeremy smiled, "Sorry I keep forgetting."
I looked over at Harry and was instantly intrigued by what I saw. Curly brown hair pushed back, piercing green eyes, plump lips. He was dressed in black jeans, a white v-neck tshirt and a black blazer over it. I could see tattoos sticking out by the collar of his tshirt.
He was very attractive, definitely the most attractive of the three newbies hanging out in the lounge.
He made eye contact with me and I gave him a sweet smile. I figured it was time to turn on the charm.
"Hello everyone" I said, but only keeping my eyes on the green eyed male in front of me. "I'm Teri. Pleasure to meet you."
Harry smirked. He knew that last part of that sentence was meant just for him.
"Likewise, beautiful." He replied. I didn't get a response out of Louis since him and Marley were groping each other, and Zayn was way too concentrated on rolling a joint for him and Jeremy.
When I noticed what he was doing I dibs getting in on that before turning my attention to the empty seat next to Harry on the leather, two piece couch. I made my way over and sat next to him , finishing off my beer and putting the empty bottle on the table in front of us.
Harry rested his arm behind me on the back of the chair and stared intently at me, waiting for my to put my attention back on him. Little did he realize, he had all of my attention even if I wasn't showing it.
I looked to my right at the curly haired boy and he was grinning at me. He knew I wanted him. I could read his face well enough and it was easy to tell by that dirty grin plastered across his face.
"So, love. How do you know Jeremy?" Harry questioned, taking a drink of his jack and coke.
"I bar tend here. Have for almost 2 years." I quickly replied since Jeremy handed the lit joint my way.
I hauled back and filled my lungs and held it for as long as I possibly could before letting the smoke seep through my lips. I did it again, and again before handing the joint on over to Harry. He took it from my fingers and mimicked my actions. God he looked so good as he let the smoke flow from his lips and into the room.
Jeremy took back the joint and cleared his throat, "Teri, I've notified Daniel down at the bar that he's alone for the night. Have the night off. Have a little fun."
I was shocked. I didn't expect to have the night off at all.
"Wow, thanks Jerm. I really don't need the night off though.. you know I have tons of fun while working." I gratefully replied.
"Don't be silly, Ter. You work hard. I'll even pay you even though you're not working. Have some drinks, dance, do whatever. Enjoy yourself for the night." He winked and smiled at me.
He really was great. My parents thought me working at a night club was going to be a horrible idea but little did they know I was having the time of my life.
I looked back to Harry, his eyes were glazed over. The effect of marijuana hitting him as he gave me the sexiest grin I could ever imagine on a man. He leaned in and whispered into my ear.
"Love, why don't we head out and get a drink at the bar, huh?"
I shivered at the feel of his hot breathe on my neck. All I could do was nod.
We both stood up to leave. Harry placed his hand on my lower back while guiding me out of the room.
"That's my girl." Jeremy said and I laughed at what he was suggesting was gonna happen.
Marley looked up from Louis long enough to yell, "Hey bitch! You better be prepared for those shots later!"
I laughed at her. She was way too drunk for any shots to be happening tonight.
I let Harry guide me out of the lounge and into the now lively club.